== Input ==
Geometry (calculated, isolated molecules, Å, at the energy minimum)

c1ccc(-c2cnccn2)cc1, C10H8N2

Rotational constants (GHz): 2.963, 0.573, 0.489

20
c1ccc(-c2cnccn2)cc1
C 3.230 -0.030 0.626
C 2.659 -1.021 -0.166
C 1.295 -1.010 -0.423
C 0.486 -0.001 0.103
C -0.962 0.004 -0.189
C -1.706 1.191 -0.211
N -3.013 1.218 -0.454
C -3.589 0.038 -0.691
C -2.856 -1.141 -0.705
N -1.548 -1.169 -0.457
C 1.065 0.987 0.903
C 2.429 0.971 1.163
H 4.292 -0.040 0.826
H 3.277 -1.802 -0.584
H 0.840 -1.779 -1.030
H -1.225 2.146 -0.048
H -4.653 0.036 -0.883
H -3.333 -2.088 -0.918
H 0.448 1.756 1.346
H 2.864 1.735 1.791

C=C[C@H]1C(=O)N[C@H]1C(C)C, C8H13NO

Rotational constants (GHz): 1.687, 1.112, 0.724

23
C=C[C@H]1C(=O)N[C@H]1C(C)C
C -2.635 -1.250 -1.233
C -1.454 -0.634 -1.247
C -0.196 -1.255 -0.753
C 0.985 -1.263 -1.752
O 1.195 -1.764 -2.823
N 1.739 -0.472 -0.930
C 0.763 -0.427 0.167
C 0.357 0.961 0.622
C 1.572 1.713 1.152
C -0.727 0.862 1.688
H -2.739 -2.251 -0.835
H -3.521 -0.774 -1.627
H -1.379 0.362 -1.669
H -0.388 -2.256 -0.368
H 2.727 -0.279 -0.954
H 1.087 -1.010 1.035
H -0.034 1.504 -0.242
H 1.293 2.711 1.489
H 2.339 1.824 0.385
H 2.009 1.184 2.001
H -1.039 1.853 2.014
H -1.604 0.332 1.319
H -0.350 0.328 2.563

-----

# Bonds broken and formed, calculated (gas phase, 298.15 K, bond dissociation enthalpies in kJ/mol, machine-learned potential, ±2 kJ/mol)

CC(=O)CC(O)C(C)O + Cl (hydrogen chloride) -> CC(O)C(O)Cl + CC(C)=O (acetone); broken C-C in CC(=O)CC(O)C(C)O 356, Cl-H in Cl (hydrogen chloride) 431; formed C-Cl in CC(O)C(O)Cl 362, C-H in CC(C)=O (acetone) 403; ΔH 787 - 765 = 22 kJ/mol

CCS(=O)(=O)NCN + N (ammonia) -> NCN + CCS(N)(=O)=O; broken C-N in CCS(=O)(=O)NCN 357, N-H in N (ammonia) 449; formed C-N in NCN 342, N-H in CCS(N)(=O)=O 443; ΔH 806 - 785 = 21 kJ/mol

O=C(O)C1CCNC1 + S (hydrogen sulfide) -> SC1CCNC1 + O=CO (formic acid); broken C-C in O=C(O)C1CCNC1 381, S-H in S (hydrogen sulfide) 380; formed C-S in SC1CCNC1 303, C-H in O=CO (formic acid) 412; ΔH 761 - 715 = 46 kJ/mol

== To do ==
Copy the lines above exactly.

== Result ==
Geometry (calculated, isolated molecules, Å, at the energy minimum)

c1ccc(-c2cnccn2)cc1, C10H8N2

Rotational constants (GHz): 2.963, 0.573, 0.489

20
c1ccc(-c2cnccn2)cc1
C 3.230 -0.030 0.626
C 2.659 -1.021 -0.166
C 1.295 -1.010 -0.423
C 0.486 -0.001 0.103
C -0.962 0.004 -0.189
C -1.706 1.191 -0.211
N -3.013 1.218 -0.454
C -3.589 0.038 -0.691
C -2.856 -1.141 -0.705
N -1.548 -1.169 -0.457
C 1.065 0.987 0.903
C 2.429 0.971 1.163
H 4.292 -0.040 0.826
H 3.277 -1.802 -0.584
H 0.840 -1.779 -1.030
H -1.225 2.146 -0.048
H -4.653 0.036 -0.883
H -3.333 -2.088 -0.918
H 0.448 1.756 1.346
H 2.864 1.735 1.791

C=C[C@H]1C(=O)N[C@H]1C(C)C, C8H13NO

Rotational constants (GHz): 1.687, 1.112, 0.724

23
C=C[C@H]1C(=O)N[C@H]1C(C)C
C -2.635 -1.250 -1.233
C -1.454 -0.634 -1.247
C -0.196 -1.255 -0.753
C 0.985 -1.263 -1.752
O 1.195 -1.764 -2.823
N 1.739 -0.472 -0.930
C 0.763 -0.427 0.167
C 0.357 0.961 0.622
C 1.572 1.713 1.152
C -0.727 0.862 1.688
H -2.739 -2.251 -0.835
H -3.521 -0.774 -1.627
H -1.379 0.362 -1.669
H -0.388 -2.256 -0.368
H 2.727 -0.279 -0.954
H 1.087 -1.010 1.035
H -0.034 1.504 -0.242
H 1.293 2.711 1.489
H 2.339 1.824 0.385
H 2.009 1.184 2.001
H -1.039 1.853 2.014
H -1.604 0.332 1.319
H -0.350 0.328 2.563

-----

# Bonds broken and formed, calculated (gas phase, 298.15 K, bond dissociation enthalpies in kJ/mol, machine-learned potential, ±2 kJ/mol)

CC(=O)CC(O)C(C)O + Cl (hydrogen chloride) -> CC(O)C(O)Cl + CC(C)=O (acetone); broken C-C in CC(=O)CC(O)C(C)O 356, Cl-H in Cl (hydrogen chloride) 431; formed C-Cl in CC(O)C(O)Cl 362, C-H in CC(C)=O (acetone) 403; ΔH 787 - 765 = 22 kJ/mol

CCS(=O)(=O)NCN + N (ammonia) -> NCN + CCS(N)(=O)=O; broken C-N in CCS(=O)(=O)NCN 357, N-H in N (ammonia) 449; formed C-N in NCN 342, N-H in CCS(N)(=O)=O 443; ΔH 806 - 785 = 21 kJ/mol

O=C(O)C1CCNC1 + S (hydrogen sulfide) -> SC1CCNC1 + O=CO (formic acid); broken C-C in O=C(O)C1CCNC1 381, S-H in S (hydrogen sulfide) 380; formed C-S in SC1CCNC1 303, C-H in O=CO (formic acid) 412; ΔH 761 - 715 = 46 kJ/mol

Erik raps his knuckles on the counter. “Let me know if you need anything else.”

I nod. “Thanks.”

He leaves and I check my phone, groaning when I see the text from my brother.

Damon: I asked Wyatt. I’ll let you know.

Let me know?! Nononono. When Damon asked if I might be interested in being Wyatt’s nanny, I said I’d consider it. And I have. There’s absolutely no way that I’d be able to nanny for him. I can’t even think his name without my body reacting as though I’m in the last mile of a marathon. How in the world am I supposed to survive being in his house?

I’d see him every day. Watch him as he does his cowboy things. Wrangling cattle. Tearing off his shirt and wiping the sweat off his brow from a long day’s work under the hot sun. Muscles slick with sweat. Dirt on his big, meaty…

Nope. Not going to work. There’s no way I could watch his son when the only person I want to watch is Wyatt.

Mia: I said I’d consider it.

Mia: An HOUR ago.

Mia: Why in the world did you ask him?

Damon: It’s a great gig for you, Mia. It pays well and Luke’s a great kid.

Damon: And you know Wyatt.

More than he knows. The fantasies my brain concocted when I was younger would make a… No.

I set my phone down and take a deep breath. Maybe this won’t be so bad. I could use the money. Scratch that. I need the money since I’m only working part-time at the Inn’s kitchen. The silver lining is that it comes with a free room so I don’t have to pay rent. But said room looks insane right now. Hoarder levels of clutter. It’s not like I have a lot of stuff, but it’s not easy fitting my entire life into a single room.

After taking a few centering breaths, I try to look at it from a different angle. More money means Lizzy and I are closer to opening up the bakery we always wanted. The dream we’ve had since we were kids. The main reason I returned to Whispering Winds. I’m not going to slow myself down because I’m not sure if I could handle being around Wyatt.

It was a crush. I’m sure once I really get to know him I’ll realize everything was in my head. He’s not the dreamboat I made him out to be. He’s just an ordinary dude that I wasted years pining after. At least, that’s what I’ll tell myself—Ohmygod!

I lurch forward when I feel a meaty hand around the nape of my neck.

“Evening, Red,” a man slurs as I try my best not to gag.

I can’t even formulate a response as I stare at the man who thinks trying to grab my attention by grabbing me and then addressing me by the color of my hair is a good idea.

“Don’t be shy, sweetheart. I don’t bite.”

“Keep that up and I might.” I might gag too. Maybe both at the same time would be enough of a deterrence.

Chalk this up as another reason why I don’t go to bars. I have no interest in being hit on by random men. I’m especially not interested in being hit on by men twice my age and married. I glance at the ring being choked out by his sausage-link fingers.

“A fiery attitude to go with the—ughgghoghrgrggl!”

The man whimpers, cringing in on himself as another man the size of a damn grizzly bear, pulls him away from me in one easy movement.

“Leave my girl alone,” the man rasps in a voice I feel all over my body.

Every inch of me is thrumming as I stare at the side profile of my bearded savior, handling the other guy like he’s a child’s toy. Even though his denim shirt covers everything but his thick forearms, it’s clear that he’s built like a tank. I’ve never seen anyone so muscular. And I can’t stop drinking in every inch of him from his dusty cowboy boots and the black, wide-brimmed hat on his head.

“I-I-uh-I had no idea,” the man sputters, backing away with his hands up. “I-she was alone. I?—”

He takes a step forward. “You saying you thought she was an easy target?”

That voice. I’ve never heard anything so sensual. Raw and masculine. All those goosebumps I had earlier are flaring again. And when his scent reaches me, it’s game over. My body is on fire.

I wonder if his tongue could put me out.